CADNA Supports Greater Global Accessibility, Urges Caution

WASHINGTON, November 17, 2009—The Coalition Against Domain Name Abuse (CADNA) supports enhancing the ability of users to navigate the Web in their own languages but urges ICANN to implement protections for Internet users as the organization begins accepting applications for non-Latin script top level domains (IDN ccTLDs).

~~~
Reaction energies, computed (gas phase, 298.15 K, ±0.8 kcal/mol):

reaction,reaction enthalpy (kcal/mol)
CN=NCc1ccc(Cl)cc1 + O[N+](=O)[O-] → CN=NCc1ccc(Cl)cc1[N+](=O)[O-] + O,-26.3
CN=NCc1ccc(Cl)cc1 + ClCl → CN=NCc1ccc(Cl)c(Cl)c1 + Cl,-27.2
CN=NCc1ccc(Cl)cc1 + ClCl → ClCN=NCc1ccc(Cl)cc1 + Cl,-26.4
CN=NCc1ccc(Cl)cc1 + O[N+](=O)[O-] → CN=NCc1ccc(Cl)c([N+](=O)[O-])c1 + O,-23.2
CN=NCc1ccc(Cl)cc1 + ClCl → CN=NCc1ccc(Cl)cc1Cl + Cl,-28.4
CN=NCc1ccc(Cl)cc1 + ClCl → CN=NC(Cl)c1ccc(Cl)cc1 + Cl,-28.8
CN=NCc1ccc(Cl)cc1 + C → CN=NC + Cc1ccc(Cl)cc1,2.8
COCC=CCc1ccc(Cl)cc1 + Cl → COCC(Cl)CCc1ccc(Cl)cc1,-16.5
COCC=CCc1ccc(Cl)cc1 + C=CC=C → COCC1CC=CCC1Cc1ccc(Cl)cc1,-40.7
COCC=CCc1ccc(Cl)cc1 + O[N+](=O)[O-] → COCC=CCc1ccc(Cl)cc1[N+](=O)[O-] + O,-27.3
COCC=CCc1ccc(Cl)cc1 + O[N+](=O)[O-] → COCC=CCc1ccc(Cl)c([N+](=O)[O-])c1 + O,-23.7
COCC=CCc1ccc(Cl)cc1 + O → COCC(O)CCc1ccc(Cl)cc1,-13.6
COCC=CCc1ccc(Cl)cc1 + Br → COCCC(Br)Cc1ccc(Cl)cc1,-19.4
COCC=CCc1ccc(Cl)cc1 + [H][H] → COCCCCc1ccc(Cl)cc1,-29.5
COCC=CCc1ccc(Cl)cc1 + O → COCCC(O)Cc1ccc(Cl)cc1,-14.1


Conformers (calculated, isolated molecules, atoms numbered as in the SMILES, hydrogens last, ±0.4 kJ/mol):

**CC(C)CCOc1nnnn1C(=O)N[C@@H]1CCS[C@@H](S(N)(=O)=O)S1**

conformer,shape,relative energy (kJ/mol)
1,C1-C2-C4-C5 -72°; C2-C4-C5-O6 64°; C4-C5-O6-C7 75°; C5-O6-C7-N8 9°; N10-N11-C12-O13 -175°; N14 on C15 equatorial; S20 on C19 axial,0.00
2,C1-C2-C4-C5 -171°; C2-C4-C5-O6 175°; C4-C5-O6-C7 82°; C5-O6-C7-N8 2°; N10-N11-C12-O13 -177°; N14 on C15 equatorial; S20 on C19 axial,0.32
3,C1-C2-C4-C5 69°; C2-C4-C5-O6 79°; C4-C5-O6-C7 -169°; C5-O6-C7-N8 -3°; N10-N11-C12-O13 -176°; N14 on C15 equatorial; S20 on C19 axial,3.78
4,C1-C2-C4-C5 -71°; C2-C4-C5-O6 65°; C4-C5-O6-C7 75°; C5-O6-C7-N8 9°; N10-N11-C12-O13 -173°,17.38
5,C1-C2-C4-C5 -61°; C2-C4-C5-O6 180°; C4-C5-O6-C7 82°; C5-O6-C7-N8 2°; N10-N11-C12-O13 179°,26.92

**CC(C)CCOc1nnnn1C(=O)N[C@@H]1CCS[C@H](S(N)(=O)=O)S1**

conformer,shape,relative energy (kJ/mol)
1,C1-C2-C4-C5 -173°; C2-C4-C5-O6 176°; C4-C5-O6-C7 82°; C5-O6-C7-N8 2°; N10-N11-C12-O13 -178°,0.00
2,C1-C2-C4-C5 -61°; C2-C4-C5-O6 -174°; C4-C5-O6-C7 81°; C5-O6-C7-N8 2°; N10-N11-C12-O13 -178°,0.56
3,C1-C2-C4-C5 65°; C2-C4-C5-O6 -179°; C4-C5-O6-C7 82°; C5-O6-C7-N8 3°; N10-N11-C12-O13 -178°,3.32
4,C1-C2-C4-C5 -63°; C2-C4-C5-O6 -173°; C4-C5-O6-C7 -82°; C5-O6-C7-N8 -3°; N10-N11-C12-O13 -180°; N14 on C15 equatorial; S20 on C19 equatorial,7.83
5,C1-C2-C4-C5 -67°; C2-C4-C5-O6 -68°; C4-C5-O6-C7 108°; C5-O6-C7-N8 2°; N10-N11-C12-O13 5°,10.46

**CC(C)CCc1cc([N+](=O)[O-])c(C(F)(F)CCN)c([N+](=O)[O-])n1**

conformer,shape,relative energy (kJ/mol)
1,C1-C2-C4-C5 -174°; C2-C4-C5-C6 179°; C4-C5-C6-C7 -103°; C7-C8-N9-O10 106°; C8-C12-C13-F14 -20°,0.00
2,C1-C2-C4-C5 -59°; C2-C4-C5-C6 -59°; C4-C5-C6-C7 -75°; C7-C8-N9-O10 57°; C8-C12-C13-F14 31°,0.55
3,C1-C2-C4-C5 -175°; C2-C4-C5-C6 173°; C4-C5-C6-C7 103°; C7-C8-N9-O10 121°; C8-C12-C13-F14 -145°,2.03
4,C1-C2-C4-C5 -175°; C2-C4-C5-C6 173°; C4-C5-C6-C7 104°; C7-C8-N9-O10 119°; C8-C12-C13-F14 -144°,2.65
5,C1-C2-C4-C5 -65°; C2-C4-C5-C6 -178°; C4-C5-C6-C7 -160°; C7-C8-N9-O10 57°; C8-C12-C13-F14 32°,6.55

**CC(C)CCc1ccc(S)c(Cc2cncnc2S)c1N**

conformer,shape,relative energy (kJ/mol)
1,C1-C2-C4-C5 -65°; C2-C4-C5-C6 -64°; C4-C5-C6-C7 100°; C8-C9-S10-H35 3°; C9-C11-C12-C13 106°,0.00
2,C1-C2-C4-C5 -67°; C2-C4-C5-C6 178°; C4-C5-C6-C7 99°; C8-C9-S10-H35 1°; C9-C11-C12-C13 106°,0.14
3,C1-C2-C4-C5 -68°; C2-C4-C5-C6 177°; C4-C5-C6-C7 98°; C8-C9-S10-H35 131°; C9-C11-C12-C13 94°,0.76
~~~

“The introduction of any new domain extensions – regardless of what language they are in – will increase the chances for bad actors to commit crimes online,” explained CADNA President Josh Bourne. “CADNA is particularly concerned with the fact that the increase in available domain names will increase opportunities for cybersquatters, who exploit Internet users’ trust in brands by registering domain names that are confusingly similar to brand names. To help prevent instances of cybersquatting, ICANN should require enhanced security provisions for the establishment of IDN ccTLDs.”

Abuse will likely come from fraudsters registering pre-existing Latin script names in IDN ccTLDs to cause confusion, thus taking advantage of the change. It is worrisome that while opening up the domain name space to IDN ccTLDs will create new opportunities for fraud, ICANN CEO Rod Beckstrom was quoted in the New York Times as saying that IDN ccTLDs will not increase cybersecurity risks.

Overall, ICANN has not sufficiently addressed the cybercrime currently pervading the Internet, and so CADNA urges ICANN to reexamine its current security mechanisms before moving forward with both IDN ccTLDs and new generic top level domain names (gTLDs). Increasing the size of the Internet will not only bolster cybercrime, it will also exacerbate the already difficult task of apprehending bad actors online.

“Unfortunately, ICANN is unable to address these security problems on its own because those dictating its policies are focused on enhancing their financial interests. CADNA believes ICANN should work with the US government and others to establish an outside commission to help it reform,” Bourne said.

<<<
# Reaction thermochemistry (calculated, isolated molecules, 298.15 K, from a machine-learned potential, ±4 kJ/mol)

| reaction | type | ΔH (kJ/mol) | Gibbs energy of reaction (kJ/mol) |
| --- | --- | --- | --- |
| CS(=O)(=O)c1cc(S)cc(C2CC2)c1 + ClCl (chlorine) → CS(=O)(=O)c1cc(C2CC2)cc(S)c1Cl + Cl (hydrogen chloride) | chlorination of the aromatic ring | -107 | -103 |
| CS(=O)(=O)c1cc(S)cc(C2CC2)c1 + [H][H] (hydrogen) → CCCc1cc(S)cc(S(C)(=O)=O)c1 | opening of the three-membered ring with hydrogen | -149 | -118 |
| CS(=O)(=O)c1cc(S)cc(C2CC2)c1 + ClCl (chlorine) → CS(=O)(=O)c1cc(S)c(Cl)c(C2CC2)c1 + Cl (hydrogen chloride) | chlorination of the aromatic ring | -118 | -115 |
| CS(=O)(=O)c1cc(S)cc(C2CC2)c1 + ClCl (chlorine) → CS(=O)(=O)c1cc(S)cc(C2(Cl)CC2)c1 + Cl (hydrogen chloride) | chlorination of a saturated carbon | -116 | -113 |
| CS(=O)(=O)c1cc(S)cc(C2CC2)c1 + ClCl (chlorine) → CS(=O)(=O)c1cc(S)cc(C2CC2Cl)c1 + Cl (hydrogen chloride) | chlorination of a saturated carbon | -113 | -111 |
| CS(=O)(=O)c1cc(S)cc(C2CC2)c1 + [H][H] (hydrogen) → CC(C)c1cc(S)cc(S(C)(=O)=O)c1 | opening of the three-membered ring with hydrogen | -153 | -120 |
| CS(=O)(=O)c1cc(S)cc(C2CC2)c1 + O[N+](=O)[O-] (nitric acid) → CS(=O)(=O)c1cc(C2CC2)cc(S)c1[N+](=O)[O-] + O (water) | nitration of the aromatic ring with nitric acid | -94 | -84 |
| CS(=O)(=O)c1cc(S)cc(C2CC2)c1 + O[N+](=O)[O-] (nitric acid) → CS(=O)(=O)c1cc(S)cc(C2CC2)c1[N+](=O)[O-] + O (water) | nitration of the aromatic ring with nitric acid | -94 | -86 |
| CSc1cc(-c2ccccc2)cc(N(C)C)c1 + OO (hydrogen peroxide) → CN(C)c1cc(-c2ccccc2)cc(S(C)=O)c1 + O (water) | oxidation of the sulfur atom with hydrogen peroxide | -217 | -211 |
| CSc1cc(-c2ccccc2)cc(N(C)C)c1 + ClCl (chlorine) → CSc1cc(-c2ccccc2)cc(N(C)CCl)c1 + Cl (hydrogen chloride) | chlorination of a saturated carbon | -140 | -136 |
| CSc1cc(-c2ccccc2)cc(N(C)C)c1 + O[N+](=O)[O-] (nitric acid) → CSc1cc(N(C)C)cc(-c2ccccc2)c1[N+](=O)[O-] + O (water) | nitration of the aromatic ring with nitric acid | -104 | -99 |
| CSc1cc(-c2ccccc2)cc(N(C)C)c1 + ClCl (chlorine) → CSc1cc(-c2ccccc2Cl)cc(N(C)C)c1 + Cl (hydrogen chloride) | chlorination of the aromatic ring | -116 | -113 |
| CSc1cc(-c2ccccc2)cc(N(C)C)c1 + ClCl (chlorine) → CSc1cc(-c2ccc(Cl)cc2)cc(N(C)C)c1 + Cl (hydrogen chloride) | chlorination of the aromatic ring | -123 | -120 |
| CSc1cc(-c2ccccc2)cc(N(C)C)c1 + ClCl (chlorine) → CN(C)c1cc(SCCl)cc(-c2ccccc2)c1 + Cl (hydrogen chloride) | chlorination of a saturated carbon | -112 | -109 |
| CSc1cc(-c2ccccc2)cc(N(C)C)c1 + O[N+](=O)[O-] (nitric acid) → CSc1cc(-c2ccc([N+](=O)[O-])cc2)cc(N(C)C)c1 + O (water) | nitration of the aromatic ring with nitric acid | -130 | -124 |
>>>

Senate Homeland Security and Governmental Affairs Chairman Joseph Lieberman (I-CT) and ranking member Susan Collins (R-ME) recently announced plans to cosponsor a bill addressing cybersecurity issues. CADNA encourages ICANN to work with the Congress in order to ensure a safe, secure Internet worldwide.

Pasted in at this point: simulation data
'''
**Conformers (calculated, gas phase, atoms numbered as in the SMILES, hydrogens last, ±0.4 kJ/mol)**

C=C/C=C\C(=O)OCc1ccc(Cl)cc1

conformer	shape	energy above the lowest (kJ/mol)
1	C1-C2-C3-C4 179°; C3-C4-C5-O6 1°; C4-C5-O7-C8 -179°; C5-O7-C8-C9 87°; O7-C8-C9-C10 -94°	0.00
2	C1-C2-C3-C4 -179°; C3-C4-C5-O6 -4°; C4-C5-O7-C8 -179°; C5-O7-C8-C9 83°; O7-C8-C9-C10 80°	0.01
3	C1-C2-C3-C4 -179°; C3-C4-C5-O6 -3°; C4-C5-O7-C8 -178°; C5-O7-C8-C9 87°; O7-C8-C9-C10 88°	0.10
4	C1-C2-C3-C4 180°; C3-C4-C5-O6 0°; C4-C5-O7-C8 -180°; C5-O7-C8-C9 -180°; O7-C8-C9-C10 -89°	2.99
5	C1-C2-C3-C4 180°; C3-C4-C5-O6 -172°; C4-C5-O7-C8 -177°; C5-O7-C8-C9 84°; O7-C8-C9-C10 81°	6.39

C=C[C@H](CC)OC/C=C\C(C)C

conformer	shape	energy above the lowest (kJ/mol)
1	C1-C2-C3-C4 -118°; C2-C3-C4-C5 177°; C2-C3-O6-C7 -62°; C3-O6-C7-C8 -61°; O6-C7-C8-C9 -73°	0.00
2	C1-C2-C3-C4 -119°; C2-C3-C4-C5 177°; C2-C3-O6-C7 -71°; C3-O6-C7-C8 -176°; O6-C7-C8-C9 -130°	0.05
3	C1-C2-C3-C4 -117°; C2-C3-C4-C5 64°; C2-C3-O6-C7 -69°; C3-O6-C7-C8 179°; O6-C7-C8-C9 134°	1.65
4	C1-C2-C3-C4 123°; C2-C3-C4-C5 -68°; C2-C3-O6-C7 -169°; C3-O6-C7-C8 66°; O6-C7-C8-C9 -120°	3.07
5	C1-C2-C3-C4 -115°; C2-C3-C4-C5 65°; C2-C3-O6-C7 -60°; C3-O6-C7-C8 100°; O6-C7-C8-C9 -132°	3.96

N#Cc1ccc(CO[SiH2]C(F)(F)F)cc1

conformer	shape	energy above the lowest (kJ/mol)
1	C5-C6-C7-O8 -65°; C6-C7-O8-Si9 -57°; C7-O8-Si9-C10 -60°; O8-Si9-C10-F11 -58°	0.00
2	C5-C6-C7-O8 0°; C6-C7-O8-Si9 159°; C7-O8-Si9-C10 67°; O8-Si9-C10-F11 -177°	1.51
3	C5-C6-C7-O8 153°; C6-C7-O8-Si9 -98°; C7-O8-Si9-C10 73°; O8-Si9-C10-F11 -61°	1.52
4	C5-C6-C7-O8 128°; C6-C7-O8-Si9 -62°; C7-O8-Si9-C10 -144°; O8-Si9-C10-F11 63°	6.79
5	C5-C6-C7-O8 -29°; C6-C7-O8-Si9 -76°; C7-O8-Si9-C10 144°; O8-Si9-C10-F11 59°	6.97

C#C[C@H]1CC[C@H]2O[C@H](OC)S[C@@H](C(C)(C)CNCC(C)(C)C)[C@@H]2C1

conformer	shape	energy above the lowest (kJ/mol)
1	O7-C8-O9-C10 61°; S11-C12-C13-C14 -154°; C12-C13-C16-N17 178°; C13-C16-N17-C18 -107°; C16-N17-C18-C19 174°; C2 on C3 axial; O7 on C6 equatorial; C12 on C23 equatorial; C5 on C6 equatorial; O9 on C8 axial; C13 on C12 equatorial; C24 on C23 equatorial	0.00
2	O7-C8-O9-C10 61°; S11-C12-C13-C14 -35°; C12-C13-C16-N17 -168°; C13-C16-N17-C18 -173°; C16-N17-C18-C19 107°; C2 on C3 axial; O7 on C6 equatorial; C12 on C23 equatorial; C5 on C6 equatorial; O9 on C8 axial; C13 on C12 equatorial; C24 on C23 equatorial	0.92
3	O7-C8-O9-C10 166°; S11-C12-C13-C14 -155°; C12-C13-C16-N17 -66°; C13-C16-N17-C18 -160°; C16-N17-C18-C19 -78°; C2 on C3 axial; O7 on C6 equatorial; C12 on C23 equatorial; C5 on C6 equatorial; O9 on C8 axial; C13 on C12 equatorial; C24 on C23 equatorial	1.72
4	O7-C8-O9-C10 167°; S11-C12-C13-C14 81°; C12-C13-C16-N17 -173°; C13-C16-N17-C18 -150°; C16-N17-C18-C19 -69°; C2 on C3 axial; O7 on C6 equatorial; C12 on C23 equatorial; C5 on C6 equatorial; O9 on C8 axial; C13 on C12 equatorial; C24 on C23 equatorial	5.43
5	O7-C8-O9-C10 70°; S11-C12-C13-C14 -177°; C12-C13-C16-N17 -58°; C13-C16-N17-C18 168°; C16-N17-C18-C19 -175°	15.85

C#C[C@H]1CC[C@@H]2O[C@H](OC)S[C@@H](C(C)(C)CNCC(C)(C)C)[C@@H]2C1

conformer	shape	energy above the lowest (kJ/mol)
1	O7-C8-O9-C10 -64°; S11-C12-C13-C14 64°; C12-C13-C16-N17 63°; C13-C16-N17-C18 -175°; C16-N17-C18-C19 -176°	0.00
2	O7-C8-O9-C10 69°; S11-C12-C13-C14 57°; C12-C13-C16-N17 -87°; C13-C16-N17-C18 175°; C16-N17-C18-C19 173°	9.84
3	O7-C8-O9-C10 70°; S11-C12-C13-C14 56°; C12-C13-C16-N17 168°; C13-C16-N17-C18 175°; C16-N17-C18-C19 -175°	13.22
'''

The Coalition Against Domain Name Abuse (CADNA) is a 501(c)(6) nonprofit organization dedicated to ending the systemic domain name abuses that plague the Internet today. For more information, please visit